
美 [siz]英 [siːz]
  • v.抓住;捉拿;夺;没收
  • 网络夺取;捉住;夺取,占领

第三人称单数:seizes 现在分词:seizing 过去式:seized

seize opportunity,seize initiative,seize power,seize property,right seize



1.抓住;捉住;夺to take sb/sth in your hand suddenly and using force

[numbers from a calculation, not part of this piece]
<<<
Calculated positions (Å), relaxed molecules. Atoms in the order of the SMILES, hydrogens last

**CC(=O)Cc1ccc(CCO)s1**

atom x y z
C1 -1.087 3.435 0.325
C2 0.312 3.379 -0.229
O3 1.157 4.195 0.060
C4 0.632 2.226 -1.172
C5 0.520 0.904 -0.471
C6 1.339 0.405 0.501
C7 0.904 -0.857 0.997
C8 -0.247 -1.305 0.407
C9 -0.937 -2.615 0.610
C10 -0.493 -3.653 -0.418
O11 0.892 -3.922 -0.337
S12 -0.790 -0.171 -0.772
H13 -1.280 2.548 0.929
H14 -1.814 3.434 -0.488
H15 -1.207 4.328 0.931
H16 -0.055 2.261 -2.019
H17 1.644 2.377 -1.542
H18 2.218 0.926 0.851
H19 1.415 -1.415 1.769
H20 -2.020 -2.496 0.553
H21 -0.694 -2.983 1.607
H22 -0.766 -3.315 -1.423
H23 -0.995 -4.599 -0.229
H24 1.356 -3.087 -0.442

Bonds of each atom but hydrogen, with their lengths:
C1: C2 1.506, H13 1.090, H14 1.091, H15 1.086
C2: C1 1.506, O3 1.210, C4 1.524
O3: C2 1.210
C4: C2 1.524, C5 1.501, H16 1.091, H17 1.088
C5: C4 1.501, C6 1.365, S12 1.721
C6: C5 1.365, C7 1.424, H18 1.080
C7: C6 1.424, C8 1.369, H19 1.081
C8: C7 1.369, C9 1.494, S12 1.724
C9: C8 1.494, C10 1.527, H20 1.091, H21 1.090
C10: C9 1.527, O11 1.413, H22 1.095, H23 1.087
O11: C10 1.413, H24 0.961
S12: C5 1.721, C8 1.724

Double bond: C2=O3
Aromatic bonds: C5:C6, C5:S12, C6:C7, C7:C8, C8:S12

**C/N=C(/CB(O)O)C1CC1**

atom x y z
C1 -1.246 -1.730 1.622
N2 -0.214 -1.463 0.629
C3 -0.156 -0.320 0.056
C4 0.916 -0.091 -0.982
B5 2.168 -1.085 -0.987
O6 3.274 -0.789 -1.739
O7 2.184 -2.235 -0.293
C8 -1.104 0.785 0.345
C9 -1.320 1.912 -0.636
C10 -0.572 2.178 0.626
H11 -2.245 -1.677 1.188
H12 -1.194 -1.026 2.455
H13 -1.099 -2.732 2.013
H14 1.267 0.943 -0.927
H15 0.436 -0.166 -1.965
H16 3.200 0.043 -2.204
H17 1.330 -2.292 0.183
H18 -1.972 0.510 0.924
H19 -0.761 1.886 -1.559
H20 -2.326 2.291 -0.723
H21 0.496 2.322 0.564
H22 -1.063 2.735 1.408

Bonds of each atom but hydrogen, with their lengths:
C1: N2 1.457, H11 1.090, H12 1.092, H13 1.086
N2: C1 1.457, C3 1.280
C3: N2 1.280, C4 1.510, C8 1.484
C4: C3 1.510, B5 1.599, H14 1.093, H15 1.097
B5: C4 1.599, O6 1.370, O7 1.343
O6: B5 1.370, H16 0.956
O7: B5 1.343, H17 0.979
C8: C3 1.484, C9 1.510, C10 1.517, H18 1.079
C9: C8 1.510, C10 1.491, H19 1.079, H20 1.079
C10: C8 1.517, C9 1.491, H21 1.079, H22 1.078

Double bond: N2=C3

**OCCC1CCCC1**

atom x y z
O1 -1.057 -0.845 -2.677
C2 -1.866 -0.202 -1.698
C3 -1.424 -0.687 -0.333
C4 0.024 -0.366 -0.008
C5 0.459 -0.820 1.383
C6 1.795 -0.105 1.601
C7 1.672 1.226 0.820
C8 0.355 1.127 0.026
H9 -1.347 -0.559 -3.543
H10 -1.753 0.884 -1.764
H11 -2.920 -0.444 -1.853
H12 -2.073 -0.226 0.419
H13 -1.586 -1.766 -0.280
H14 0.666 -0.848 -0.750
H15 0.533 -1.904 1.475
H16 -0.279 -0.475 2.113
H17 2.016 0.051 2.656
H18 2.605 -0.707 1.189
H19 2.519 1.356 0.148
H20 1.666 2.086 1.488
H21 -0.445 1.653 0.556
H22 0.434 1.569 -0.967

Bonds of each atom but hydrogen, with their lengths:
O1: C2 1.424, H9 0.957
C2: O1 1.424, C3 1.515, H10 1.094, H11 1.092
C3: C2 1.515, C4 1.518, H12 1.095, H13 1.092
C4: C3 1.518, C5 1.527, C8 1.530, H14 1.093
C5: C4 1.527, C6 1.531, H15 1.090, H16 1.094
C6: C5 1.531, C7 1.548, H17 1.089, H18 1.090
C7: C6 1.548, C8 1.541, H19 1.089, H20 1.089
C8: C4 1.530, C7 1.541, H21 1.094, H22 1.090

* * *

## Geometry, calculated (gas phase, Å, at the energy minimum)

### CC(=O)CCC(=N)C(F)(F)F, C6H8F3NO

Rotational constants (GHz): 2.339, 0.567, 0.559

19
CC(=O)CCC(=N)C(F)(F)F
C -0.188 -0.858 2.800
C 0.471 -0.122 1.669
O 0.735 1.058 1.728
C 0.816 -0.943 0.440
C 0.881 -0.092 -0.812
C -0.476 0.413 -1.206
N -1.524 0.116 -0.559
C -0.502 1.305 -2.439
>>>

2.~ sth (from sb)(常指通过暴力突然)夺取,攻占,控制to take control of a place or situation, often suddenly and violently

3.~ sb逮捕;捉拿;俘获to arrest or capture sb

4.~ sth起获;没收;扣押to take illegal or stolen goods away from sb

5.~ a chance, an opportunity, the initiative, etc.抓住,把握(机会、时机、主动等)to be quick to make use of a chance, an opportunity, etc.

6.~ sb突然侵袭;突然控制to affect sb suddenly and deeply


高一英语单词表 - 豆丁网 ... upon prep 在……之上 seize vt 抓住;逮住;夺取 swallow vt 咽;淹没;吞没 ...


高一英语单词表 - 豆丁网 ... upon prep 在……之上 seize vt 抓住;逮住;夺取 swallow vt 咽;淹没;吞没 ...


新大纲四级 - xieyuchao670的日志 - 网易博客 ... seem 好像,似乎 seize 抓住,捉住;夺取,占据 seldom 很少,不常 ...


PETS3_资料内容_资料下载_学习资料共享网 ... seem 仿佛,好像 seize 抓住,捉住;夺取,占领 seldom 很少,不常 ...


《药事管理学》精品课程-西安交通大学 ... sedativehypnotics 镇静催眠药 seize 没收 self-medication 自我药疗 ...

Next comes simulation data. The page continues afterwards.
## Electron affinities of radicals (calculated, isolated molecules, 298.15 K, from a machine-learned potential, ±0.5 kcal/mol)

radical	anion	electron affinity (kcal/mol)
[C]#Cc1cccc(C=CCS)c1	[C-]#Cc1cccc(C=CCS)c1	76.3
C#Cc1cccc(C=CC[S])c1	C#Cc1cccc(C=CC[S-])c1	55.5
[C]#Cc1cccc(C=CC[N+](=O)[O-])c1	[C-]#Cc1cccc(C=CC[N+](=O)[O-])c1	79.9

* * *

Reaction energies (computed, gas phase, 298.15 K, machine-learned potential, ±0.02 eV)

| reaction | type | reaction enthalpy (eV) |
| --- | --- | --- |
| CN=CC(=O)O + C = C=NC + CC(=O)O | exchange of groups with methane | 0.205 |
| CN=CC(=O)O + CN = CN=CC(=O)NC + O | condensation of the acid with methylamine | -0.413 |
| CN=CC(=O)O + [H][H] = CNCC(=O)O | hydrogenation of the C=N bond | -0.938 |
| CN=CC(=O)O + CO = CN=CC(=O)OC + O | esterification with methanol | -0.096 |
| CN=CC(=O)O + ClCl = O=C(O)C=NCCl + Cl | chlorination of a saturated carbon | -1.106 |
| CN=CC(=O)O + C = CC=NC + O=CO | exchange of groups with methane | 0.276 |
| CN=CC(=O)O = C=NC + O=C=O | loss of carbon dioxide | -0.189 |
| CN=CC(=O)OC + O = CN=CC(=O)O + CO | hydrolysis of the C(=O)-O bond | 0.096 |
| CN=CC(=O)OC + ClCl = COC(=O)C=NCCl + Cl | chlorination of a saturated carbon | -1.140 |
| CN=CC(=O)OC + C = CC=NC + COC=O | exchange of groups with methane | 0.153 |
| CN=CC(=O)OC + ClCl = CN=CC(=O)OCCl + Cl | chlorination of a saturated carbon | -1.207 |
| CN=CC(=O)OC + [H][H] = CNCC(=O)OC | hydrogenation of the C=N bond | -1.065 |
| CN=CC(=O)OC + C = C=NC + COC(C)=O | exchange of groups with methane | 0.095 |
| CN=CC(C)C + [H][H] = CNCC(C)C | hydrogenation of the C=N bond | -0.841 |
| CN=CC(C)C + C = C=NC + CC(C)C | exchange of groups with methane | 0.334 |
| CN=CC(C)C + ClCl = CC(C)C=NCCl + Cl | chlorination of a saturated carbon | -1.223 |
| CN=CC(C)C + ClCl = CN=CC(C)(C)Cl + Cl | chlorination of a saturated carbon | -1.406 |
| CN=CC(F)F + [H][H] = CNCC(F)F | hydrogenation of the C=N bond | -1.033 |
| CN=CC(F)F + ClCl = CN=CC(F)(F)Cl + Cl | chlorination of a saturated carbon | -1.189 |
| CN=CC(F)F + C = C=NC + CC(F)F | exchange of groups with methane | 0.108 |
| CN=CC(F)F + ClCl = FC(F)C=NCCl + Cl | chlorination of a saturated carbon | -1.132 |
| CN=CC(F)F + C = CC=NC + FCF | exchange of groups with methane | 0.183 |
| CN=CC1CO1 + [H][H] = CNCC1CO1 | hydrogenation of the C=N bond | -0.885 |
| CN=CC1CO1 + O = CN=CC(O)CO | opening of the epoxide with water | -1.059 |
| CN=CC1CO1 + C = C=NC + CC1CO1 | exchange of groups with methane | 0.308 |
| CN=CC1CO1 + ClCl = CN=CC1(Cl)CO1 + Cl | chlorination of a saturated carbon | -1.245 |
| CN=CC1CO1 + ClCl = CN=CC1OC1Cl + Cl | chlorination of a saturated carbon | -1.296 |
| CN=CC=O + CN = CN=CC=NC + O | imine formation with methylamine | -0.328 |
| CN=CC=O + C = C=O + CC=NC | exchange of groups with methane | 0.372 |
| CN=CC=O + O = CN=CC(O)O | hydration of the carbonyl group | -0.314 |
| CN=CC=O + C = C=NC + CC=O | exchange of groups with methane | 0.261 |
| CN=CC=O + NO = CN=CC=NO + O | oxime formation | -0.676 |
| CN=CC=O + [H][H] = CNCC=O | hydrogenation of the C=N bond | -0.886 |
| CN=CC=O + C#N = CN=CC(O)C#N | addition of hydrogen cyanide to the carbonyl group | -0.608 |
| CN=CC=O + OO = CN=CC(=O)O + O | oxidation of the C(=O)-H group with hydrogen peroxide | -3.793 |
| CN=CCF + [H][H] = CNCCF | hydrogenation of the C=N bond | -0.982 |
| CN=CCF + C = CC=NC + CF | exchange of groups with methane | 0.117 |
| CN=CCF + C = C=NC + CCF | exchange of groups with methane | 0.204 |
(end of the data)


terminology - One-acter - 博客大巴 ... seductive 诱人堕落的 seize 扣押 seizure 扣押 ...

The article is interrupted here by a data listing:
+++
Relaxed molecules, calculated positions (Å). Atoms in no particular order

C1: at (-0.165, 0.275, -0.338)
F2: at (2.172, 0.513, -0.599)
C3: at (-1.236, -0.729, 0.046)
H4: at (-1.124, -1.021, 1.090)
H5: at (-0.165, 1.234, 1.456)
H6: at (-1.183, -1.623, -0.570)
H7: at (-2.212, -0.267, -0.078)
F8: at (1.498, -0.781, 0.985)
H9: at (0.435, 2.142, 0.240)
N10: at (-0.278, 1.467, 0.478)
F11: at (1.330, -1.413, -1.071)
C12: at (1.214, -0.359, -0.255)
H13: at (-0.287, 0.562, -1.384)

SMILES: C[C@@H](N)C(F)(F)F


C1: at (-1.066, 0.433, -0.109)
C2: at (0.793, 1.948, -0.815)
H3: at (2.205, 3.383, -1.461)
F4: at (-0.139, -3.299, 2.470)
F5: at (1.363, -2.785, 1.013)
H6: at (-1.842, -1.970, 0.884)
C7: at (-0.776, -1.831, 0.767)
H8: at (-2.137, 0.316, -0.001)
H9: at (0.430, 3.890, -1.557)
C10: at (-0.251, -0.696, 0.289)
F11: at (-0.263, -4.093, 0.476)
C12: at (1.166, 3.138, -1.305)
H13: at (0.823, -0.623, 0.199)
C14: at (-0.597, 1.600, -0.597)
C15: at (0.055, -2.995, 1.177)
H16: at (1.555, 1.218, -0.573)
H17: at (-1.319, 2.367, -0.857)

SMILES: C=C/C=C\C=C\C(F)(F)F


H1: at (-1.739, 2.335, -1.098)
H2: at (-0.010, -0.834, 1.890)
C3: at (-1.005, -0.696, 2.299)
C4: at (3.664, -1.282, -0.676)
C5: at (3.462, 0.916, -0.386)
C6: at (-2.431, 1.527, -0.890)
C7: at (-3.721, 1.631, -1.194)
H8: at (-4.112, 2.518, -1.671)
H9: at (0.167, 0.693, -0.568)
S10: at (-1.764, 0.728, 1.576)
C11: at (1.148, -1.757, -0.776)
C12: at (4.388, -0.064, -0.495)
C13: at (-1.847, 0.331, -0.207)
N14: at (-0.549, -0.006, -0.707)
C15: at (-0.126, -1.317, -0.757)
H16: at (3.517, 1.979, -0.238)
H17: at (-0.930, -2.038, -0.831)
H18: at (-0.959, -0.477, 3.363)
O19: at (2.204, 0.396, -0.490)
H20: at (5.455, 0.065, -0.451)
O21: at (-0.851, 1.829, 1.707)
H22: at (-1.633, -1.565, 2.123)
H23: at (-4.419, 0.837, -0.965)
O24: at (-3.102, 0.831, 2.085)
H25: at (1.307, -2.818, -0.894)
H26: at (-2.514, -0.528, -0.288)
C27: at (2.340, -0.957, -0.665)
H28: at (4.065, -2.273, -0.799)

SMILES: C=C[C@@H](N/C=C\c1ccco1)S(C)(=O)=O


C1: at (0.273, 0.319, -0.291)
H2: at (1.197, 0.894, -0.184)
N3: at (0.717, -1.928, 0.128)
N4: at (-0.547, 1.138, -2.426)
O5: at (-1.501, 1.883, -0.505)
C6: at (0.320, -1.415, 1.357)
N7: at (0.205, 0.899, 2.124)
O8: at (0.392, -1.992, 2.409)
H9: at (0.060, 0.485, 3.036)
C10: at (-0.698, 1.179, -1.088)
H11: at (-1.328, -0.141, 1.052)
O12: at (0.931, -1.255, -2.058)
H13: at (1.041, -2.874, 0.004)
H14: at (0.037, 0.431, -2.843)
C15: at (-0.237, -0.026, 1.104)
H16: at (-0.354, 1.741, 2.070)
H17: at (-1.180, 1.678, -2.986)
C18: at (0.671, -1.015, -0.902)

SMILES: NC(=O)[C@@H]1C(=O)NC(=O)[C@H]1N
+++

Such hardship made it easy to see the chance of a sports career as something his daughter should seize. 艰难的生活让他觉得,女儿应该把握这个从事体育工作的机会。
At this point the doctor managed to free himself, seize a knife from one of the aggressors and deliver a series of lethal stab wounds. 正在这时,医生设法解脱了自己,从攻击者手里夺了一把刀,然后连续刺出,导致一系列的致命伤。
PushingHermione ahead of him with Ron, Harry stooped to seize Fred's body under the armpits. 他把赫敏推上前,让她和罗恩一起走,自己俯身拽住弗雷德的胳肢窝。
China is trying to seize (take) every opportunity to help most people live a richer and better life. 中国正努力抓住每个机会,使大多数人的生活更加富裕美好。
Only a handful of its sabotage teams were able to penetrate American lines, and none of them managed to seize the vital Meuse bridges. 只有一部分破坏小队能渗透过美军防线,但是他们都没有能够占领莫兹河的重要桥梁。
The failure to seize that moment was one of the Obama administration's gravest errors. 未能抓住那一时机是奥巴马政府犯下的最严重错误之一。
Eurosceptics in Britain may seize the moment to call for a repatriation of powers from Brussels. 英国的欧元怀疑论者可能会抓住这个时机号召将部分权力从欧盟退回给政府。
Pricey oil is dulling the mainland's edge in manufacturing. But American industry may not be ready to seize the opportunity. 高油价正在削弱中国大陆在制造业上的优势,但是,美国工业尚未准备好去抓住这一机遇。
In the United States, Lu Peng is always interesting to hear the sentence, "seize the girls, boys will come. " 在美国,路鹏总是听到一句有意思的话,“抓住这个女孩子,男孩子都会来。”
Forestalls in certain war map to seize the military facility to be able to suppress the enemy comprehensively, gains the victory. 在某些作战地图抢先占领军用设施就能够全面压制敌人,取得胜利。
All Peter could do was to throw himself down and seize one of her hind legs. 彼得能做的就是抓住她的两条后腿。
He said he would seize upon the first opportunity to speak to the manager about the matter. 他说他一有机会就去找经理谈这个问题。
But the southwest monsoons will subside by the end of August and then we expect the pirates to be back there trying to seize the ships. 但是到8月底,西南季风即将结束,到那时,海盗将会继续劫持船只。
But Candy is the state Chief Minister said the state government would not seize this wealth, "the treasure belongs to the temple. " 但该邦首席部长坎迪则说,该邦政府不会攫取这笔财富,“财宝属于寺庙。”
If he had been Loyalist they would have been able to seize his lands for themselves, under confiscation. 如果他是保皇党,他们可以名正言顺没收他的田产,据为己有。
Busy bureaucrats who lack a strong grasp of the details at hand are likely to seize on your text as a time-saver. 忙碌的官僚们缺乏对手上的(可能会为了节省时间而抓住你的文本)细节的透彻的理解。
So there remains plenty of confidence and a fair amount of capital ready to seize the opportunities. 因此,业内人士仍然信心充足、资金充沛,随时准备抓住机遇。
Li said his wife, surnamed Zhang, fabricated the details of his sexual life because she is seeking divorce and trying to seize his assets. 李某回应说,那些性描述都是张某伪造出来的,现在二人正在闹离婚,张某之所以这么做是想夺取他的财产。
If, God forbid, another Mao were to seize the reins, there would be no mechanism for getting rid of him. 如果,上帝保佑,另外一个毛泽东掌握了大局,那么就再也没有任何机制可以摆脱他了。
Day after day I was with you in the temple teaching and you did not seize Me. But may the Scriptures be fulfilled. 我天天在殿里施教,同你们在一起,你们并没有捉拿我;但这是要应验经上的话。
Obama said he supports Geithner's push to seize financial institutions whose failure would pose serious risks to the U. S. financial system. 奥巴马支持盖特纳出手挽救金融机构,以免因其破产给美国金
Private property is no longer respected, either because governments seize the assets or because goods cannot be protected from criminals. 物权不再受到尊重,你的房子和资产要么是被政府征用,要么是落入趁机作乱的暴徒手中。
When the baby approaches a certain point, the mother reaches out to seize the end of its tail and pull it back to her. 当宝宝接近了一定距离,母亲就会伸出手去抓住它的尾巴,把她带回到身边。
After some of the lads said they'd felt a real burst of energy, I decided to seize any help on offer. 有几个家伙说自己充满能量,我觉得自己还是不要了。
The card and a handshake typify trust and abolish views that the bank is out to seize money. 卡片和握手的形象代表了信任,消除了银行总是想抓钱的看法。
Their roar is like that of the lion, they roar like young lions; they growl as they seize their prey and carry it off with no one to rescue. 他们要吼叫像母狮子,咆哮像少壮狮子。他们要咆哮抓食,坦然叼去,无人救回。
We're choosing to break it early, because the alternative is waiting for You-Know-Who to come and seize you the moment you turn seventeen. 我们选择提早打破它,因为神秘人很可能会在你满十七岁时过来抓你。
To be humiliated by her Roman enemy or to seize control of the only power she has left, to end her life. 是被罗马敌人羞辱还是用她手中仅存的力量来结束自己的生命。
If someone were to break into my house now and seize my company laptop I would be amazed if they were to find anything terribly interesting. 如果现在有窃贼闯入我家,偷走我的公司电脑,要是他们能从中找到很有价值的东西,我会非常吃惊。
Fighting along the turbulent border has raged since last month as the two sides accuse each other of trying to seize ancient temples. 从上个月开始,这个边界就不断暴发冲突。原因是两连都指责对方想把寺庙据为已有。